____________
Lowest-energy products of mixtures of solids, 0 K (calculated)

3 HgS + 2 Co -> 3 Hg + Co2S3
Formation energies (kJ/mol): HgS -48.6; Co 0.0; Hg 0.0; Co2S3 -249.6.
ΔE = 3×(0.0) + 1×(-249.6) − 3×(-48.6) − 2×(0.0) ≈ -104 ± 30 kJ/mol

CaBr2 + Sm: no products of lower energy found

KF + Cs: no products of lower energy found

Cr2Te3 + CdTe: no products of lower energy found

PrN + Zn3N2: no products of lower energy found

2 TaCl5 + 5 Mg -> 2 Ta + 5 MgCl2
Formation energies (kJ/mol): TaCl5 -872.9; Mg 0.0; Ta 0.0; MgCl2 -643.6.
ΔE = 2×(0.0) + 5×(-643.6) − 2×(-872.9) − 5×(0.0) ≈ -1472 ± 30 kJ/mol


3 HgS + 2 Tm = 3 Hg + Tm2S3
Formation energies (kJ/mol): HgS -48.6; Tm 0.0; Hg 0.0; Tm2S3 -1140.9.
ΔE = 3×(0.0) + 1×(-1140.9) − 3×(-48.6) − 2×(0.0) ≈ -995 ± 30 kJ/mol

MoCl6 + TmCl3: no products of lower energy found

WCl4 + Th = W + ThCl4
Formation energies (kJ/mol): WCl4 -466.8; Th 0.0; W 0.0; ThCl4 -1201.4.
ΔE = 1×(0.0) + 1×(-1201.4) − 1×(-466.8) − 1×(0.0) ≈ -735 ± 11 kJ/mol

CdI2 + Ga: no products of lower energy found


4 HgS + 2 K2S = K2Hg3S4 + K2HgS2   -171 ± 30 kJ/mol
Sc2Se3 + 18 Pd = 2 ScPd3 + 3 Pd4Se   -20 ± 90 kJ/mol
2 In2O3 + Rb2O = Rb2In4O7   -134 ± 20 kJ/mol
ThF4 + Cd: no products of lower energy found
BeO + Sr: no products of lower energy found
SrCl2 + BeCl2: no products of lower energy found
Tm2O3 + OsO2: no products of lower energy found
HBr + PdBr2: no products of lower energy found
3 SnO2 + 4 Ce = 3 Sn + 2 Ce2O3   -1885 ± 20 kJ/mol
Mn3N2 + TmN: no products of lower energy found


3 HgS + 2 Sm → 3 Hg + Sm2S3
Formation energies (eV): HgS -0.503; Sm 0.000; Hg 0.000; Sm2S3 -11.940.
ΔE = 3×(0.000) + 1×(-11.940) − 3×(-0.503) − 2×(0.000) ≈ -10.43 ± 0.3 eV

UF6 + TiF4: no products of lower energy found


Bond lengths by coordination number

bond,neighbours,"average length, median (Å)","average length, middle 80% (Å)",crystals,example
Hg–S,2,2.34,2.31–2.37,12,Hg2Mn2SF6
Hg–S,4,2.56,2.53–2.61,59,CdHgC4N4S4


Lowest-energy products of mixtures of solids, 0 K

HgS + US3: no products of lower energy found
BaS + Co: no products of lower energy found


3 HgS + 2 Pm → 3 Hg + Pm2S3
Formation energies (kJ/mol): HgS -48.6; Pm 0.0; Hg 0.0; Pm2S3 -1138.7.
ΔE = 3×(0.0) + 1×(-1138.7) − 3×(-48.6) − 2×(0.0) ≈ -993 ± 30 kJ/mol

25 HoCl3 + 14 Sc → 5 Ho5Cl11 + 2 Sc7Cl10
Formation energies (kJ/mol): HoCl3 -967.47; Sc 0.00; Ho5Cl11 -3727.84; Sc7Cl10 -3210.09.
ΔE = 5×(-3727.84) + 2×(-3210.09) − 25×(-967.47) − 14×(0.00) ≈ -873 ± 80 kJ/mol

Mn3N2 + Hf3N4 → 3 MnHfN2
Formation energies (kJ/mol): Mn3N2 -170.1; Hf3N4 -1191.0; MnHfN2 -480.6.
ΔE = 3×(-480.6) − 1×(-170.1) − 1×(-1191.0) ≈ -81 ± 40 kJ/mol

RhBr3 + BaBr2: no products of lower energy found


Coordination of Hg by S alone, 196 crystal sites

| neighbours | share |
| --- | --- |
| 2 | 7% |
| 3 | 4% |
| 4 | 80% |
| 5 | 6% |
| 6 | 3% |
| other | 1% |

-----

## Crystal structure (calculated, ±0.03 eV/atom)

CaPO6
Space group P1 (No. 1), 16 atoms in the conventional cell
Cell: a = 5.870 Å, b = 5.951 Å, c = 8.068 Å, α = 68.52 °, β = 81.50 °, γ = 66.34 °
Ca ×1 at 0.2546 0.3045 0.3760; neighbours 6 O at 2.25–2.51 Å
Ca ×1 at 0.7545 0.6815 0.6240; neighbours 6 O at 2.25–2.52 Å
P ×1 at 0.2649 0.8131 0.3224; neighbours 4 O at 1.51–1.61 Å
P ×1 at 0.7640 0.1372 0.6776; neighbours 4 O at 1.51–1.61 Å
O ×1 at 0.3932 0.6507 0.2051; neighbours 1 P at 1.51 Å, 1 Ca at 2.40 Å
O ×1 at 0.6157 0.3119 0.8006; neighbours 1 P at 1.61 Å, 1 Ca at 2.52 Å
O ×1 at 0.1178 0.1097 0.1991; neighbours 1 P at 1.61 Å, 1 Ca at 2.51 Å
____________

Give each line further up that contains "K2Hg3S4".

4 HgS + 2 K2S = K2Hg3S4 + K2HgS2   -171 ± 30 kJ/mol